After allegedly being subjected to anti-gay harassment and having their dog shot with a BB gun, a Pennsylvania lesbian couple opted for colorful revenge. When Lisa Licata, 43, and her wife, Sherry Lau, 56, first saw what would eventually become their home in the Pittsburgh suburb of Penn Hills, Pennsylvania, they thought it was […]
When Lisa Licata, 43, and her wife, Sherry Lau, 56, first saw what would eventually become their home in the Pittsburgh suburb of Penn Hills, Pennsylvania, they thought it was perfect. But soon after they moved in, they said they realized their neighbors were not.
“The woman who lives next door to us said, ‘I’m so glad you guys bought this house,’” Licata recalled. “She then added, ‘I was afraid the black family was going to get it.’”
“That threw us off,” Licata told NBC News. “Why judge people based on their skin color?” She said the uncomfortable 2013 exchange prevented her from letting the neighbors know she and Lau were lesbians, telling them that they were mother and daughter instead.
However, two years after the women and their son, who has autism, moved in, the neighbors found out Licata and Lau were a couple. “It all went downhill from there,” Licata said.
The women allege that for the past three years, Ron Makay and Iolanda Wieczorkowski, the heterosexual couple that live next door, called them anti-gay slurs, including “homos” and “dykes.”
Next comes numbers from a calculation. The article continues afterwards.
+++
## Geometry, calculated (isolated molecules, Å, at the energy minimum)

22
C7H13OP
H 0.550 1.880 -2.349
H 0.135 0.386 2.112
C -1.548 -0.350 1.536
C -1.303 -1.514 0.610
H -0.915 2.049 -1.362
H 2.972 2.305 -0.212
H 3.251 0.608 0.182
H -2.862 -2.667 1.454
C -2.076 -2.608 0.714
H -2.477 -0.531 2.076
H 0.418 3.191 -1.157
C 0.619 -0.550 -0.776
H 1.278 -0.796 -1.606
P 0.886 1.090 -0.047
H -0.228 -2.423 -0.997
C -0.263 -1.503 -0.421
H -1.677 0.571 0.957
H 2.873 1.076 -1.489
H -1.934 -3.462 0.066
O -0.535 -0.186 2.509
C 0.169 2.150 -1.364
C 2.666 1.284 -0.438

Structure: C=C(/C=C\P(C)C)CO
+++
“Nobody seems to care that they do this,” Licata said, adding that Makay and Wieczorkowski have even harassed them in front of the police, an accusation the Penn Hills Police Department would not comment on.
Licata also claimed Makay has done “some creepy stuff,” including peering into their window at 6:30 one morning. But nothing, she said, was as bad as what he did in July.
After repeatedly accusing the women of “throwing dog feces in his yard,” which the women deny, Makay allegedly shot their dog with a BB gun as the dog relieved itself on their lawn near the border of Makay’s property.
“The cops wouldn’t do anything until we got a vet report, because it was like our word against theirs,” Licata said.
After a veterinarian saw the dog, Makay was charged with animal cruelty and discharging an air rifle in a public space, according to Penn Hills Police Chief Howard Burton, who said a hearing has been scheduled for Sept. 20.
Neither Makay nor Wieczorkowski responded to NBC News’ requests for comment. However, the couple’s attorney, Cory Ricci, told NBC News Makay did not shoot the dog and looks forward to his day in court. Ricci would not comment on the anti-gay and racial slur allegations.
Licata and Lau, both natives of the Pittsburgh area, began dating 13 years ago after meeting at Kelly’s Korner, a dive bar.
“We first became really good friends, and then we ended up falling in love,” said Licata, a stay-at-home mom who describes Lau, a carpenter, as “the type of person who would give anybody the shirt off her back.”
'''
**Deprotonation enthalpies (computed, isolated molecules, 298.15 K, from a machine-learned potential, ±0.02 eV)**

**[N-]=[N+]=NCC(=O)CF**

ion formed: atom, deprotonation enthalpy (eV)
- [N-]=[N+]=N[CH-]C(=O)CF: C, 14.963
- [N-]=[N+]=NCC(=O)[CH-]F: C, 15.290

**O=Cc1cc(O)ccn1**

- O=Cc1cc([O-])ccn1: O, 14.392

**OCc1ncncn1**

- [O-]Cc1ncncn1: O, 15.951

**O=CCn1cnnn1**

- O=C[CH-]n1cnnn1: C, 14.360
'''
(end of the data)
After a decade together, the two women got legally married three years ago, shortly after same-sex marriage became legal in the U.S. It was also around this time, they say, that the homophobic name-calling began.
Licata and Lau initially decided to put up a fence on their property line with Makay and Wieczorkowski. The fence didn’t bother Makay and his wife, they said, but what they did next did.
“We had it painted rainbow,” Licata said. “He’s sick and tired of seeing the rainbow.”
After Makay made his anti-rainbow views known at a town hearing, Licata and Lau doubled down.
(simulation data from elsewhere)
=====
**Bond dissociation enthalpies of C=C(C1CCC1)C1CC1 (computed, isolated molecules, 298.15 K, ±0.5 kcal/mol)**

bond: radicals formed | bond dissociation enthalpy (kcal/mol)
C-H: C=C([C]1CCC1)C1CC1 + hydrogen atom, [H] | 85.5
C-H: C=C([C]1CC1)C1CCC1 + hydrogen atom, [H] | 96.2
C-C: C=[C]C1CC1 + [CH]1CCC1 | 98.6
C-H: C=C(C1C[CH]C1)C1CC1 + hydrogen atom, [H] | 100.5
C-H: C=C(C1[CH]CC1)C1CC1 + hydrogen atom, [H] | 100.6
C-C: C=[C]C1CCC1 + [CH]1CC1 | 107.2
C-H: C=C(C1[CH]C1)C1CCC1 + hydrogen atom, [H] | 108.6
C-H: [CH]=C(C1CCC1)C1CC1 + hydrogen atom, [H] | 111.8
=====
-- end --
“We just had the idea, let’s paint the side of the house that faces them rainbow, too. Just to make a statement we are here to stay,” Licata explained.
“I shouldn’t have to move to make room for someone else’s intolerance,” Licata added. “We don’t pry into their marriage. So why should our marriage be judged by them?”
Licata said that while “99 percent” of the feedback has been positive since they started painted the side of their house a few weeks ago, there are people who have sided with the neighbors and said “we should be low key and not let anyone know we’re gay.”
“But why?” Licata asked. “With straight marriages, you don’t have to be low key, so why should we have to be?”
After having their dog attacked, the couple now plan to paint their entire house in rainbow colors.
Licata said she hopes their story inspires others to “stand up to people who don’t agree with your lifestyle”
“Be who you are, but not only that,” she added. “Be proud of who are you.”
Check out the original story here: NBC Out.